HPV Immunization in Texas:

Last Friday, Texas Governor Rick Perry issued an executive order requiring that "[t]he Health and Human Services Executive Commissioner shall adopt rules that mandate the age appropriate vaccination of all female children for HPV prior to admission to the sixth grade," though allowing parents to refuse on conscientious grounds. (The relevant state statute, Health & Safety Code § 161.004(d), provides that "A child is exempt from an immunization required by this section if ... a parent, managing conservator, or guardian states that the immunization is being declined for reasons of conscience, including a religious belief.")

The governor's action has led to a good deal of objection, from both social conservative and libertarian circles. I thought I'd pass along a few tentative thoughts of my own. Because the aggregate of the thoughts is long, I'll break it up into a few posts; in this one I'll just set out the key facts:

HPV (Human Papillomavirus) apparently causes about 70% of cervical cancers; there are about 10,000 new cases of cervical cancer in the U.S. per year, and 3700 deaths, which means that HPV kills about 2500 American women each year. HPV is sexually transmitted; the vaccine, the CDC reports, has been tested on 9-to-26-year-olds and appears to be nearly 100% effective if administered before a woman acquires HPV. It has not, however, been tested on women over 26, and thus is not recommended for them.

I can't speak to how safe the vaccine is, though I have no reason to doubt the CDC's view that it is safe. If it is indeed too risky, that would of course be a plausible objection to it, but I'll set that aside for now. Rather, in coming posts, I'll discuss whether the vaccine is likely cost-effective; whether it might be counterproductive because it will lead to more risky sex and thus more diseases that stem from it; whether HPV is different enough from other diseases that government-mandated or even government-strongly-suggested HPV vaccination is improper; and how we might think about truly mandatory vaccination (which this doesn't seem to be) more generally.

Cost-Effectiveness of HPV Immunizations:

Not everything that improves health, or even saves lives, is worth mandating or even strongly pressuring (even if your philosophy is social welfare maximization; I'll speak later about how those with a more libertarian bent might view this). Saving a few lives at the costs of billions of dollars may end up not being cost-effective, especially given that the expense could reduce people's ability to spend on much more cost-effective health improvements.

But my very rough back-of-the-envelope calculation suggests that the HPV vaccination is pretty cost-effective. The CDC reports that the retail price of the HPV vaccine is about $360; let's assume this ends up being roughly the cost, setting aside bulk discounts, extra labor costs for administering the vaccine and the like. About 2500 American women die of HPV each year, which means that the lifetime risk for a typical American woman is roughly 2500 x 75 / 150,000,000 = one in a thousand.

Given that most estimates of value of life saved I've seen run in the $5 million to $10 million range, avoiding a 1/1000 risk of premature death for $360 sounds pretty cost-effective. Of course a more full analysis would have to include many other factors: It should consider years of life lost rather than just deaths. It should consider the possibility that the people who die of cervical cancer are also the ones least likely to get the immunizations; cervical cancer can largely be avoided through regular pap smears, so it stands to reason that women who get it tend to be ones who are least likely to have good health insurance coverage, and they may be the ones who are most likely not to get immunized when they are girls. It should also consider, as a factor countervailing to this one, the possibility that herd immunity provided by very broad immunization will benefit even those who aren't immunized. And it should doubtless consider a bunch of other things, too.

Still, given that $360,000 is way under $5 to $10 million, it seems safe to say that include all the other factors will still yield a judgment that the HPV immunization is likely cost-effective.

Perverse Effects of HPV Immunizations?

Some argue that vaccinating girls for HPV would give them a false sense of security, and will thus lead to young teens' having more sex. I'm pretty skeptical about that.

Those girls who think about the risks of sex (and who knew in the first instance that sex can cause cervical cancer) will still realize that sex can spread AIDS — which kills roughly 2300-2500 American women per year, which causes over 5000 more per year to fall ill, and which strikes me as a much more publicly focused on risk than is HPV. They'll also recognize that sex can cause pregnancy; and those who blithely have sex without paying much attention to these remaining risks likely would have blithely ignored the risk of cervical cancer, too. "I wasn't going to have sex, because I was afraid of getting cervical cancer or AIDS, but now that I know that I'll only be at risk of AIDS, I'll go ahead and do it" strikes me as an implausible reaction.

In principle, I'm open to arguments that legal requirements that seem to increase safety will lead to riskier behavior that will eliminate much of the safety benefit. That's certainly a danger that sound policy analysis should take into account. But in this particular situation, it just doesn't seem very plausible.

Unrelated to the page above, a table of results:
/*
## Polymorphs of BaTbO3 (calculated, from a machine-learned potential, ±3 kJ/mol)

1) Pnma, 78.0 Å³ per formula unit, energy above the lowest 0.0 kJ/mol; a = 6.037 Å, b = 8.516 Å, c = 6.071 Å
   Ba (0.998, 0.250, 0.003): 12 O at 2.72–3.35 Å
   Tb (0.000, 0.500, 0.500): 6 O at 2.15 Å
   O (0.753, 0.971, 0.753): 2 Tb at 2.15 Å, 4 Ba at 2.83–3.23 Å
   O (0.501, 0.250, 0.945): 2 Tb at 2.16 Å, 4 Ba at 2.72–3.35 Å

2) Imma, 78.0 Å³ per formula unit, energy above the lowest 0.0 kJ/mol; a = 6.037 Å, b = 8.516 Å, c = 6.071 Å
   Ba (0.000, 0.750, 0.997): 12 O at 2.72–3.35 Å
   Tb (0.500, 0.500, 0.000): 6 O at 2.15 Å
   O (0.750, 0.529, 0.750): 2 Tb at 2.15 Å, 4 Ba at 2.84–3.21 Å
   O (0.500, 0.750, 0.055): 2 Tb at 2.16 Å, 4 Ba at 2.72–3.35 Å

3) Pm-3m, 78.7 Å³ per formula unit, energy above the lowest 4.5 kJ/mol; a = 4.285 Å
   Ba (0.500, 0.500, 0.500): 12 O at 3.03 Å
   Tb (0.000, 0.000, 0.000): 6 O at 2.14 Å
   O (0.000, 0.000, 0.500): 2 Tb at 2.14 Å, 4 Ba at 3.03 Å

4) P-1, 78.0 Å³ per formula unit, energy above the lowest 0.0 kJ/mol; a = 6.019 Å, b = 6.027 Å, c = 6.044 Å, α = 60.1 °, β = 60.3 °, γ = 90.0 °
   Ba (0.749, 0.248, 0.500): 12 O at 2.75–3.32 Å
   Tb (0.500, 0.500, 0.000): 6 O at 2.15 Å
   Tb (0.000, 0.000, 0.000): 6 O at 2.15 Å
   O (0.256, 0.228, 0.500): 2 Tb at 2.15 Å, 4 Ba at 2.87–3.16 Å
   O (0.295, 0.220, 0.986): 2 Tb at 2.15 Å, 4 Ba at 2.77–3.30 Å
   O (0.799, 0.299, 0.975): 2 Tb at 2.15 Å, 4 Ba at 2.75–3.32 Å

5) R-3c, 78.1 Å³ per formula unit, energy above the lowest 0.2 kJ/mol; a = 6.058 Å, c = 14.740 Å
   Ba (0.000, 0.000, 0.250): 12 O at 2.76–3.30 Å
   Tb (0.000, 0.000, 0.500): 6 O at 2.15 Å
   O (0.667, 0.878, 0.583): 2 Tb at 2.15 Å, 4 Ba at 2.76–3.30 Å

6) I4/mcm, 78.0 Å³ per formula unit, energy above the lowest 0.1 kJ/mol; a = 6.016 Å, c = 8.619 Å
   Ba (0.500, 0.000, 0.250): 12 O at 2.80–3.28 Å
   Tb (0.500, 0.500, 0.500): 6 O at 2.15 Å
   O (0.710, 0.210, 0.000): 2 Tb at 2.15 Å, 4 Ba at 2.80–3.28 Å
   O (0.000, 0.000, 0.250): 2 Tb at 2.15 Å, 4 Ba at 3.01 Å


## Polymorphs of BaThO3 (±7 meV/atom)

A) Pm-3m, 94.2 Å³ per formula unit, energy above the lowest 105 meV/atom
   Ba: 12 O at 3.22 Å
   Th: 6 O at 2.28 Å
   O: 2 Th at 2.28 Å, 4 Ba at 3.22 Å
B) Pnma, 89.9 Å³ per formula unit, energy above the lowest 0 meV/atom
   Ba: 9 O at 2.66–3.63 Å
   Th: 6 O at 2.31 Å
   O: 2 Th at 2.32 Å, 3 Ba at 2.66–3.63 Å
   O: 2 Th at 2.31 Å, 3 Ba at 2.68–3.22 Å


## Polymorphs of BaTi14O28 (±7 kcal/mol)

1) P-1, 527.8 Å³ per formula unit, relative energy 0.5 kcal/mol
   Ba: 12 O at 2.89–3.45 Å
   Ti: 6 O at 1.86–2.07 Å, 0 to 2 Ti at 2.84–2.89 Å
   O: 3 Ti at 1.86–2.07 Å, 0 to 1 Ba at 2.89–3.45 Å

2) P-1, 527.8 Å³ per formula unit, relative energy 0.0 kcal/mol
   Ba: 12 O at 2.89–3.43 Å
   Ti: 6 O at 1.86–2.09 Å, 0 to 1 Ti at 2.81–2.88 Å
   O: 3 Ti at 1.86–2.09 Å, 0 to 1 Ba at 2.89–3.43 Å

* * *

Relaxed crystal structures (calculated, ±0.05 eV/atom)

### Ru2GaGe
Space group Fm-3m (No. 225), 16 atoms in the conventional cell
Cell: a = 5.987 Å
Ga ×4 at 0.5000 0.0000 0.5000
Ge ×4 at 0.5000 0.5000 0.5000
Ru ×8 at 0.2500 0.2500 0.7500
Volume 53.7 Å³ per formula unit, formation energy -0.340 eV/atom
Same arrangement of atoms: FeIr2Al, CoIrAl2, Ni2AlSi, Sc2IrNi

### GaGeS4
Space group Cc (No. 9), 48 atoms in the conventional cell
Cell: a = 12.807 Å, b = 10.581 Å, c = 10.230 Å, β = 110.42 °
Ga ×4 at 0.1704 0.4204 0.5483
Ga ×4 at 0.6812 0.2691 0.6741
Ge ×4 at 0.1766 0.2844 0.8354
Ge ×4 at 0.4449 0.8647 0.9297
S ×4 at 0.2293 0.2370 0.6594
*/

HPV Immunization and Risky Personal Choices:

I've heard some argue that HPV is different, and a less proper candidate for a government-mandated (or even government-strongly-pressured) immunization, because HPV is acquired through risky, and usually personally chosen, behavior. This, though, strikes me as mistaken.

Though having multiple sexual partners increases one's risk of getting HPV, all it takes is one sexual partner. Nearly every woman will have sex at some point in her life. Even if she is a virgin bride, she can get HPV from her husband on her wedding night. True, if she marries a virgin, and her husband never cheats on her, then she's not at risk (setting aside the possibility of rape). But even the most moral behavior on her part, under any definition of morality short of lifelong abstinence from sex (including marital sex), won't protect her. The vaccine, on the other hand, likely will protect her.

There's also a very different kind of risky behavior argument: I'm told that regular pap smears, and the medical procedures used when the pap smears show a dangerous result, are very reliable in preventing even HPV-infected women (about 50% of the population, I have read) from developing cervical cancer. In a sense, then, actually getting cervical cancer may be said to be the woman's "fault" not because of her sexual behavior but because of her medical laxness. (That sounds harsh, but I take it that we do say that in some measure, though not without sympathy, in other contexts: If someone dies of untreated pneumonia -- consider, for instance, Jim Henson -- we might think that this death was in some measure his fault.)

Yet that seems to me to be a not very good argument against immunization. Many women don't get pap smears because they're fairly poor. Even those that could easily get them but don't seem to deserve some protection. And even for those who get them and thus don't get cervical cancer, the treatment used to avoid death from cervical cancer is expensive, unpleasant, and emotionally distressing -- and it can lead to infertility.

Of course, all this then raises the broader libertarian objection: Why should some people be forced to be immunized (assuming the Texas law mandated immunization, which this one seems not to, given its broad exemption for parents with conscientious or religious objections) in order to protect others? I'll turn to that in the next post.

-- calculated results --
____________
Relaxed crystal structure (computed, ±0.03 eV per atom)

### WO5
Space group P1 (No. 1), 24 atoms in the conventional cell
Cell: a = 3.734 Å, b = 9.523 Å, c = 11.180 Å, α = 105.98 °, β = 90.42 °, γ = 90.00 °
W ×1 at 0.4981 0.5808 0.9140; neighbours 6 O at 1.69–2.36 Å
W ×1 at 0.0018 0.4194 0.0860; neighbours 6 O at 1.69–2.36 Å
W ×1 at 0.5047 0.9194 0.0860; neighbours 6 O at 1.69–2.36 Å
W ×1 at 0.0009 0.0807 0.9140; neighbours 6 O at 1.69–2.36 Å
O ×1 at 0.4986 0.7526 0.8855; neighbours 2 W at 1.75–2.36 Å
O ×1 at 0.0034 0.2475 0.1145; neighbours 2 W at 1.75–2.36 Å
O ×1 at 0.5042 0.7475 0.1146; neighbours 2 W at 1.75–2.36 Å
O ×1 at 0.9993 0.2526 0.8855; neighbours 2 W at 1.75–2.36 Å
O ×1 at 0.9993 0.5623 0.9638; neighbours 3 W at 1.97–2.18 Å
O ×1 at 0.5009 0.4378 0.0363; neighbours 3 W at 1.97–2.18 Å
O ×1 at 0.0035 0.9378 0.0363; neighbours 3 W at 1.97–2.18 Å
O ×1 at 0.5019 0.0623 0.9638; neighbours 3 W at 1.97–2.18 Å
O ×1 at 0.4939 0.4630 0.7703; neighbours 1 W at 1.69 Å
O ×1 at 0.0039 0.5371 0.2297; neighbours 1 W at 1.69 Å
O ×1 at 0.5089 0.0373 0.2296; neighbours 1 W at 1.69 Å
O ×1 at 0.9987 0.9629 0.7704; neighbours 1 W at 1.69 Å
O ×1 at 0.7488 0.6244 0.4987; neighbours 1 O at 1.21 Å
O ×1 at 0.2488 0.3748 0.5004; neighbours 1 O at 1.21 Å
O ×1 at 0.2461 0.8754 0.5006; neighbours 1 O at 1.21 Å
O ×1 at 0.7457 0.1248 0.5003; neighbours 1 O at 1.21 Å
O ×1 at 0.7365 0.6618 0.6108; neighbours 1 O at 1.21 Å
O ×1 at 0.2291 0.3351 0.3883; neighbours 1 O at 1.21 Å
O ×1 at 0.2587 0.8387 0.3884; neighbours 1 O at 1.21 Å
O ×1 at 0.7640 0.1641 0.6124; neighbours 1 O at 1.21 Å
Volume 95.6 Å³ per formula unit, formation energy -8.32 eV per formula unit

* * *

Relaxed crystal structures (±1.2 kcal/mol per atom)

### BeH8SO8
Space group I-4c2 (No. 120), 72 atoms in the conventional cell
Cell: a = 7.956 Å, c = 10.791 Å
Be ×4 at 0.0000 0.5000 0.7500; neighbours 4 O at 1.61 Å
H ×16 at 0.1258 0.7156 0.8636; neighbours 1 O at 0.98 Å
H ×16 at 0.7308 0.0409 0.3668; neighbours 1 O at 0.99 Å
S ×4 at 0.5000 0.5000 0.5000; neighbours 4 O at 1.47 Å
O ×16 at 0.6389 0.1038 0.3265; neighbours 2 H at 0.98 Å, 1 Be at 1.61 Å
O ×16 at 0.6261 0.4137 0.4227; neighbours 1 S at 1.47 Å
Volume 170.8 Å³ per formula unit, formation energy -611 kcal/mol

### GdMnGe2O7
Space group Cmme (No. 67), 44 atoms in the conventional cell
Cell: a = 7.811 Å, b = 13.473 Å, c = 4.726 Å
Gd ×4 at 0.2500 0.5000 0.5000; neighbours 8 O at 2.35–2.39 Å
Mn ×4 at 0.2500 0.2500 0.5000; neighbours 6 O at 1.91–2.45 Å
Ge ×8 at 0.5000 0.8630 0.9814; neighbours 4 O at 1.73–1.81 Å
O ×4 at 0.5000 0.7500 0.1869; neighbours 2 Ge at 1.81 Å, 2 Mn at 2.45 Å
O ×16 at 0.3271 0.8543 0.7427; neighbours 1 Ge at 1.76 Å, 1 Mn at 1.91 Å, 1 Gd at 2.35 Å
O ×8 at 0.0000 0.0464 0.2402; neighbours 1 Ge at 1.73 Å, 2 Gd at 2.39 Å
Volume 124.3 Å³ per formula unit, formation energy -633 kcal/mol

### H6Si2S
Space group Pbcn (No. 60), 72 atoms in the conventional cell
Cell: a = 7.914 Å, b = 14.483 Å, c = 8.614 Å
Si ×8 at 0.2423 0.4716 0.8963; neighbours 3 H at 1.47 Å, 1 S at 2.15 Å
Si ×8 at 0.4195 0.2819 0.0081; neighbours 3 H at 1.47 Å, 1 S at 2.15 Å
H ×8 at 0.4202 0.4975 0.8706; neighbours 1 Si at 1.47 Å
H ×8 at 0.1734 0.4266 0.7563; neighbours 1 Si at 1.48 Å
H ×8 at 0.1390 0.5515 0.9421; neighbours 1 Si at 1.47 Å
H ×8 at 0.5840 0.3298 0.0007; neighbours 1 Si at 1.48 Å
H ×8 at 0.3720 0.2480 0.8527; neighbours 1 Si at 1.47 Å
H ×8 at 0.4209 0.2073 0.1239; neighbours 1 Si at 1.47 Å
____________

Libertarianism and Communicable Disease:

Given Texas's conscientious objector exemption, the vaccine seems not to be really mandatory. (I say "seems" because I'm not positive how the exemption, which is on its face very broad, is applied in practice.) But what if it were mandatory? Should we oppose that on broadly libertarian grounds? When I say "we," I'm referring not just to hard-line libertarians (of which I'm not one) but also to those who have general Millian "free to do what I please so long as I don't hurt others" sympathies, even if those sympathies can sometimes be trumped by other concerns.

My tentative sense is that immunizations against communicative diseases are often quite proper, even as a libertarian matter. I say "tentative" because I'm sure others have thought about the subject in much more depth than I have, and perhaps they can prove me mistaken. But let me quickly lay out my thinking.

It is a sad fact of biology that we can spread communicable diseases without any conscious decision on our parts, even without knowing that we are infected. Any time we do this, we are indirectly causing harm to someone else. Say Alan has sex with Betty, who then has sex with Carl, who then has sex with Denise; say Alan is infected with HPV, and each sexual act would (absent immunization) spread HPV; and say Betty isn't immunized against HPV. Betty's failure to get immunized would lead to her unwittingly spreading the virus, which ends up hurting Denise. She hasn't intentionally harmed Denise, but she has harmed her -- you might categorize the harm as negligent (in that it flows from negligent failure to get immunized) or not, but it is indeed the infliction of harm.

Now it's true that the harm also flowed from Denise's voluntary decision to have sex with Carl. But, as I noted in an earlier post, it's hard to see why this should excuse the harm caused by Betty, any more than Denise's voluntary decision to get on the road excuses the harm that someone imposes on Denise by crashing into her with a car (or, if you prefer, that Betty imposes on Denise by crashing into Carl's car, which then crashes into Denise's).

Even if you think that some people's having many sexual partners should affect the analysis, remember that HPV can be spread even among people who are about as sexually constrained as can be expected. The Alan-Betty-Carl-Denise connection can happen even if Betty was a virgin when she married Alan; if she then didn't have sex with Carl until she married him (assume Alan had died, or had left Betty); and if Denise was a virgin when she married Carl (again, assume Betty had died, or had left Carl). This very scenario might be rare -- but lots of other scenarios in which people had led fairly safe lives, but find themselves getting HPV, are also quite plausible. And more broadly, even if people are leading somewhat riskier lives than this, participating in spreading a disease to them may still be quite rightly seen as harming them, despite their own role in choosing risky behavior.

Of course, if HPV immunization were 100% reliable, and 100% available, then this analysis wouldn't apply with quite the same strength: Presumably any person who remains at risk of HPV infection would be at risk because of her own refusal to get the vaccine. Yet while the immunization is supposed to be extremely reliable for 9-to-26-year-olds, it hasn't been tested on over-26-year-olds, and thus isn't recommended for them. Moreover, some people won't get the vaccine, possibly because they can't afford it. ($360 isn't chopped liver for many, especially for people who aren't in America.) Even an "assumption of risk" presumptive libertarian may reasonably conclude, I think, that refusing to get immunized is wrongful behavior, because it may lead to one's becoming a vehicle for transmitting a dangerous and sometimes deadly disease to third parties, and thus harming those third parties (in a way that an "assumption of risk" argument would not excuse).

Finally, recall that the question here is whether to immunize girls who are under 18, girls who may well get infected before 18 if the immunization is delayed until then. Even if it was just their own health on the line, and not the health of others whom they might indirectly infect, we could rightly say that they don't have the maturity to refuse this protection, and that their parents shouldn't be entitled to refuse this protection on their behalf. But since the question of what kinds of modest physical risks parents should be free to have their children run is thorny, contested, and old hat enough that I'm not sure I can add much to the subject, I thought I'd focus primarily on how parents' refusal to immunize their daughters may hurt others, and not just the daughters themselves.

So a brief summary: There may well be practical problems with truly mandatory immunization, and it may well be that herd immunity would mean that 90% immunization is good enough to reduce the risk to a level that doesn't merit regulation. There may of course also be practical objections to immunization if the immunization seems unduly risky (a question I set aside in the first post in this chain). But as a moral matter of individual liberty, it seems to me that there's little support for a claimed freedom from getting immunized -- and especially a claimed freedom from getting your underage children immunized. A requirement that people not allow their bodies to be media for unwitting transmission of deadly diseases strikes me as quite compatible with a generally libertarian perspective on the world.

"100% Preventable by Behavioral Change":

Megan McArdle (Asymmetrical Information) posts about HPV immunization — she thinks it's good even if it's mandatory (which the Texas version apparently isn't) — and draws, among others, this comment:

HPV, like HIV and unlike Polio, Tetanus, Pertussis, etc is 100% preventable by behavioral change.

Let me stress it again: It is 100% preventable (setting aside rape and congenital transmission) by behavioral change — lifelong sexual abstinence. It is not preventable by only having sex within marriage, since your husband or husbands (even the most religious don't mind remarriage after a spouse's death) might have been infected with HPV when you married them, or might cheat on you after marriage, get infected, and reinfect you.

Having fewer sexual partners will decrease your chances of getting infected, but they won't decrease them by 100%, and the chances will remain pretty substantial, I'd wager, given that "At least 50% of sexually active people will get HPV at some time in their lives." Having one sexual partner and making sure that he was a virgin at the time decreases the chances further (if he doesn't cheat on you), but, you know, sometimes the person you fall in love with — even the person you think God may have meant for you, if you think about things that way — happens to have done some wrong things in the past. If "behavioral change" means "dumping the one person you've fallen in love with and want to spend the rest of your life with because they've had sex with some other people" (or even "because they fall within the 50% of the public that has been infected with HPV"), then it might be good to make that clear (though again even that won't give you 100% immunity unless you are 100% confident that your spouse won't cheat on you).

____________
Relaxed crystal structures (computed, ±6 kJ/mol per atom)

### Ho2O3
Space group Pn-3m (No. 224), 10 atoms in the conventional cell, origin choice 2
Cell: a = 5.279 Å
Ho ×4 at 0.0000 0.0000 0.5000
O ×6 at 0.2500 0.2500 0.7500
Volume 73.6 Å³ per formula unit, formation energy -1664 kJ/mol

### CaBePO5
Space group P2_1/c (No. 14), 32 atoms in the conventional cell
Cell: a = 4.814 Å, b = 7.695 Å, c = 9.683 Å, β = 90.13 °
Ca ×4 at 0.4991 0.1158 0.6670
Be ×4 at 0.0479 0.4152 0.6615
P ×4 at 0.9731 0.2700 0.9180
O ×4 at 0.7490 0.3988 0.9572
O ×4 at 0.1512 0.2838 0.5427
O ×4 at 0.1734 0.3438 0.8075
O ×4 at 0.8319 0.1077 0.8560
O ×4 at 0.7114 0.4076 0.6804
Volume 89.7 Å³ per formula unit, formation energy -2165 kJ/mol

### NpPd2Al3
Space group P6/mmm (No. 191), 6 atoms in the conventional cell
Cell: a = 5.384 Å, c = 4.170 Å
Np ×1 at 0.0000 0.0000 0.0000
Al ×3 at 0.0000 0.5000 0.5000
Pd ×2 at 0.6667 0.3333 0.0000
Volume 104.7 Å³ per formula unit, formation energy -420 kJ/mol

### GaTaSiS2O12
Space group Cc (No. 9), 204 atoms in the conventional cell
Cell: a = 14.668 Å, b = 8.509 Å, c = 22.044 Å, β = 90.34 °
Ta ×4 at 0.9930 0.9985 0.6451
Ta ×4 at 0.3378 0.9931 0.9715
Ta ×4 at 0.6701 0.9934 0.3086
Ga ×4 at 0.4937 0.4683 0.3604
Ga ×4 at 0.3258 0.0039 0.6845
Ga ×4 at 0.6635 0.0030 0.0255
Si ×4 at 0.3621 0.3258 0.2551
Si ×4 at 0.3209 0.2816 0.5858
Si ×4 at 0.5328 0.8494 0.9224
S ×4 at 0.4967 0.7632 0.2511
S ×4 at 0.6450 0.3538 0.2495
S ×4 at 0.4756 0.8561 0.5797
S ×4 at 0.1884 0.8490 0.5853
S ×4 at 0.6616 0.2926 0.9162
S ×4 at 0.8134 0.8649 0.9141
O ×4 at 0.4739 0.6644 0.3017
O ×4 at 0.0969 0.9091 0.3021
O ×4 at 0.4115 0.3558 0.3178
O ×4 at 0.5419 0.3297 0.7018
O ×4 at 0.9100 0.0598 0.7018
O ×4 at 0.5909 0.6357 0.6934
O ×4 at 0.2905 0.1695 0.6387
O ×4 at 0.4324 0.9548 0.6239
O ×4 at 0.2462 0.8555 0.6392
O ×4 at 0.3408 0.8278 0.0245
O ×4 at 0.2377 0.0978 0.0309
O ×4 at 0.4294 0.1264 0.0196
O ×4 at 0.6551 0.2138 0.9736
O ×4 at 0.7583 0.9317 0.9610
O ×4 at 0.5726 0.9196 0.9827
O ×4 at 0.6964 0.8132 0.3678
O ×4 at 0.5852 0.0739 0.3639
O ×4 at 0.7717 0.1087 0.3532
O ×4 at 0.5770 0.6389 0.3966
O ×4 at 0.5328 0.3355 0.4188
O ×4 at 0.9050 0.0725 0.4153
O ×4 at 0.4224 0.3603 0.6021
O ×4 at 0.4636 0.6851 0.5938
O ×4 at 0.1084 0.9554 0.5930
O ×4 at 0.4192 0.1550 0.7278
O ×4 at 0.3667 0.8497 0.7330
O ×4 at 0.2309 0.0636 0.7458
O ×4 at 0.2329 0.9185 0.9212
O ×4 at 0.3177 0.1922 0.9208
O ×4 at 0.4263 0.9232 0.9205
O ×4 at 0.7560 0.0781 0.0696
O ×4 at 0.6560 0.8101 0.0783
O ×4 at 0.5723 0.1164 0.0773
O ×4 at 0.5695 0.8775 0.2689
O ×4 at 0.6633 0.1799 0.2554
O ×4 at 0.7581 0.8974 0.2595
Volume 229.3 Å³ per formula unit, formation energy -3553 kJ/mol

### SrIrO3
Space group Pm-3m (No. 221), 5 atoms in the conventional cell
Cell: a = 3.942 Å
Sr ×1 at 0.5000 0.5000 0.5000
Ir ×1 at 0.0000 0.0000 0.0000
O ×3 at 0.0000 0.0000 0.5000
Volume 61.3 Å³ per formula unit, formation energy -823 kJ/mol

### C
Space group P-1 (No. 2), 12 atoms in the conventional cell
Cell: a = 2.456 Å, b = 2.456 Å, c = 20.193 Å, α = 89.96 °, β = 89.76 °, γ = 60.00 °
C ×2 at 0.1788 0.1649 0.5863
C ×2 at 0.1779 0.1610 0.0858
C ×2 at 0.1545 0.1685 0.4136
C ×2 at 0.1629 0.1651 0.9142
C ×2 at 0.5009 0.4998 0.2502
C ×2 at 0.1675 0.1665 0.2502
Volume 8.8 Å³ per formula unit, formation energy 0 kJ/mol

Relaxed crystal structures (±0.05 eV/atom)

MgB12C2
Space group Imma (No. 74), 60 atoms in the conventional cell
Cell: a = 5.590 Å, b = 9.784 Å, c = 7.897 Å
____________
Back to the text.

And of course on top of all this, we know that teenagers, even well-brought-up teenagers, aren't always the best at behavioral change. However moral you might be, and however moral you are bringing up your daughter, are you 100% sure that she's going to take that supposed 100% prevention approach? If your religion teaches that sin, and giving in to temptation, is part of human nature — and if you think our society has turned into a moral cesspool that constantly bombards young people with praise of sexual immorality — then why do you think that even well-intentioned, well-taught teenagers are going to be able to completely resist temptation and sin?

Look, if we're talking assumption of risk and "you could have prevented it yourself" in the context of skydiving or bungee-jumping, I can understand that. But if "100% preventable" means living an entirely asexual life, and "almost 100% preventable" means dumping the person you're in love with because he isn't a virgin (and maybe is even part of the 50% of the public that's HPV-infected), then we're way out of the range of normal assumption-of-risk talk. And when you add to that the fact that failure to immunize turns the unimmunized into unwitting but still dangerous vehicles of transmission of deadly disease — when a woman dies of HPV-related cervical cancer, the unimmunized people who helped spread the HPV to the woman helped cause her death — then the case for "never mind immunizing, people should prevent HPV themselves because it's 100% preventable by behavioral change" becomes very weak indeed.

Transmission of Genital HPV Through the Hands:

A 1999 article reports:

Objective: To determine whether patients with genital warts carry human papillomavirus (HPV) DNA on their fingers.

Methods: 14 men and eight women with genital warts had cytobrush samples taken from genital lesions, finger tips, and tips of finger nails. Samples were examined for the presence of HPV DNA by the polymerase chain reaction.

Results: HPV DNA was detected in all female genital samples and in 13/14 male genital samples.

HPV DNA was detected in the finger brush samples of three women and nine men. The same HPV type was identified in genital and hand samples in one woman and five men.

Conclusion: This study has identified hand carriage of genital HPV types in patients with genital warts. Although sexual intercourse is considered the usual mode of transmitting genital HPV infection, our findings raise the possibility of transmission by finger-genital contact.

(Sex Transm Inf 1999;75:317–319)

I don't know whether the study has since been confirmed or undermined, though some casual searches suggested this possibility is being taken seriously, but the magnitude of the risk is unknown. If you know more than I do about this, please post something on the subject in the comments.

Likewise, while my casual assumption is that if hand-genital transmission is possible, hand-hand transmission followed by hand-genital transmission by the recipient (i.e., a woman shakes an HPV carrier's hand, and then transfers the HPV to her hand when touching her own genitals), I'm not sure whether that's right. Of course, even if it's not, this means that an HPV-positive parent could transmit the virus to an infant or a toddler when wiping, washing, or examining the child. (Mother-to-newborn transmission of HPV is also possible, though my vague sense from a few snippets I've seen is that it's not seen as a major likely source of serious disease.) In any case, given the recent debates about HPV immunization, I'd be happy to hear more about this from those who know.

The world seems to be an even ickier place than I had thought.
